Day 12: Gold Star for Arthur

One of the hardest destinations for me to work into my itinerary was Arthur’s Pass National Park and the long west to east road through the centre of it. I really wanted to see the park and it’s mountains but didn’t want to see the road through to it’s end. Finally I just gave up and accepted that doubling back on myself was the only option. Frustrating, but worth it to see the landscape.

Everything in Arthur’s Pass was so dramatic, and reminded me very much of Scotland. Huge cragged mountains disappearing into the clouds, wildflowers popping up all over the place, and long swerving roads that weave throughout the ranges. It really was a beautiful spot.

Driving through, there were oh so many little bridges and narrow one way roads - and it really crystalised a big difference between driving in Australia and New Zealand. In New Zealand, drivers don't do the hand raise. You know when someone gives way to you and you lift your hand slightly off the well as a sign of thanks? Here? Not at all. And it was very frustrating not to have it returned! Jeez New Zealand. So rude.

Pasted in at this point: a table of results
~~~
Relaxed crystal structure (computed, machine-learned potential, ±0.05 eV per atom)

CeCoGa
Space group C2/m (No. 12), 12 atoms in the conventional cell
Cell: a = 10.987 Å, b = 4.355 Å, c = 4.743 Å, β = 105.70 °
Ce ×4 at 0.3718 0.5000 0.1739
Ga ×4 at 0.0859 0.5000 0.3107
Co ×4 at 0.3078 0.5000 0.6547
Volume 54.6 Å³ per formula unit, formation energy −1.74 eV per formula unit
~~~
Back to the article.

The deeper into the national park I went, the more dramatic the mountains became and I could only imagine how impressive they would all be in winter, covered in snow. I kept pulling over to take more and more photos, but the sky was so white and hazy and the mountains so tall that my photography skills weren't up to the challenge. You know the refrain by now: trust me, way more beautiful in person.

The turning point was to be Castle Hill, about half way through Arthur's Pass, but by the time I got there it was really starting to rain quite heavily - way too heavy to mountain goat it up a hill, so I got a little spy from the road before turning back and enjoying the views from the other direction.

I'm settled in at Hokitika for the night, with Hokitika Gorge first up in the morning. Good night all! 

Animal Sightings:

  • cows
  • sheep
  • goats
  • alpaca
  • deer
  • New Zealand falcons
  • seagulls
  • rabbits
  • turkeys

Today's Playlist:

  • Anne of Green Gables - LM Montgomery
  • D&D is for Nerds - Hus Firma Pride #15: Jack and Coconuts
  • D&D is for Nerds - Hus Firma Pride #16: A Beautiful Gleaming City
  • D&D is for Nerds - Hus Firma Pride #17: Trap Trapers and Drow
  • D&D is for Nerds - Hus Firma Pride #18: Captive
  • D&D is for Nerds - Hus Firma Pride #19: One Eyed Mystra
  • D&D is for Nerds - Hus Firma Pride #20: Daniel
  • How Stuff Works: How Habeas Corpus works
  • How Stuff Works: How to Survive a Plane Crash
  • How Stuff Works: How Flirting Works
  • How Stuff Works: What can be done with a dead body?
  • How Stuff Works: Where’s the best place on your body to get shot?
  • Plumbing the Death Star #316: Why Do Vampires and Werewolves Hate Each Other in Everything?

Daily Stats:
Kilometres travelled: 331 (2563 in total)
Times I hit my head on the van: 1 (7 in total)
Times bitten by a sandfly: 4
Number of other campers cooking proper healthy dinners while I ate mac and cheese: 6


  1. Your photos are always beautiful and unique you have an excellent eye for a photo so keep it up and if you don't want Mac & Cheese next time go invite yourself to dinner with the healthy eating campers Mum

  2. Something about hand gestures
    No, I got nothin’

  3. A you shall not pass joke seems both cheap and appropriate. What a conundrum :)
